We are honoured to have met with trainee fire-fighter Declan Meaney – Restore’s newest ambassador!
At seven-years-old Declan was rushed to hospital after he climbed up onto the kitchen side and took a box of matches. He then started playing with the matches outside his house, leading to him accidentally catching his t-shirt on fire. Unaware of the stop drop and roll fire safety technique, Declan ran into the house fully engulfed in flames where his mum and her friends helped put him out before calling an ambulance.
He was transferred to John Radcliffe Hospital, Oxford, and then Stoke Mandeville Hospital, Buckinghamshire, and suffered severe burns across his chest and has since had multiple skin graft surgeries.
=====
**Conformers, calculated (isolated molecules, atoms numbered as in the SMILES, hydrogens last, machine-learned potential, ±0.004 eV)**

**CC(C)(C)[C@H]1CCCC[C@@H]1CN**

| conformer | shape | ΔE (eV) |
| --- | --- | --- |
| 1 | C1-C2-C5-C6 -81°; C9-C10-C11-N12 -67°; C10-C11-N12-H34 61°; C2 on C5 equatorial; C11 on C10 equatorial | 0.000 |
| 2 | C1-C2-C5-C6 51°; C9-C10-C11-N12 60°; C10-C11-N12-H34 171° | 0.047 |
| 3 | C1-C2-C5-C6 169°; C9-C10-C11-N12 173°; C10-C11-N12-H34 178° | 0.059 |
| 4 | C1-C2-C5-C6 49°; C9-C10-C11-N12 169°; C10-C11-N12-H34 62° | 0.073 |
| 5 | C1-C2-C5-C6 46°; C9-C10-C11-N12 138°; C10-C11-N12-H34 -62°; C2 on C5 equatorial; C11 on C10 equatorial | 0.087 |

**CC(C)(C)[C@H]1CCCC[C@H]1CO**

| conformer | shape | ΔE (eV) |
| --- | --- | --- |
| 1 | C1-C2-C5-C6 74°; C9-C10-C11-O12 -52°; C10-C11-O12-H34 -175°; C2 on C5 equatorial; C11 on C10 axial | 0.000 |
| 2 | C1-C2-C5-C6 67°; C9-C10-C11-O12 70°; C10-C11-O12-H34 76°; C2 on C5 equatorial; C11 on C10 axial | 0.072 |
| 3 | C1-C2-C5-C6 -87°; C9-C10-C11-O12 -168°; C10-C11-O12-H34 -65°; C2 on C5 axial; C11 on C10 equatorial | 0.177 |
| 4 | C1-C2-C5-C6 36°; C9-C10-C11-O12 -61°; C10-C11-O12-H34 -62°; C2 on C5 axial; C11 on C10 equatorial | 0.194 |
| 5 | C1-C2-C5-C6 156°; C9-C10-C11-O12 51°; C10-C11-O12-H34 -69°; C2 on C5 axial; C11 on C10 equatorial | 0.224 |

**CC(C)(C)[C@H]1CCCC[C@@H]1CO**

| conformer | shape | ΔE (eV) |
| --- | --- | --- |
| 1 | C1-C2-C5-C6 -80°; C9-C10-C11-O12 -66°; C10-C11-O12-H34 -68°; C2 on C5 equatorial; C11 on C10 equatorial | 0.000 |
| 2 | C1-C2-C5-C6 38°; C9-C10-C11-O12 53°; C10-C11-O12-H34 172°; C2 on C5 equatorial; C11 on C10 equatorial | 0.040 |
| 3 | C1-C2-C5-C6 158°; C9-C10-C11-O12 55°; C10-C11-O12-H34 62°; C2 on C5 axial; C11 on C10 axial | 0.072 |
| 4 | C1-C2-C5-C6 45°; C9-C10-C11-O12 147°; C10-C11-O12-H34 -70°; C2 on C5 equatorial; C11 on C10 equatorial | 0.081 |
| 5 | C1-C2-C5-C6 67°; C9-C10-C11-O12 164°; C10-C11-O12-H34 72°; C2 on C5 axial; C11 on C10 axial | 0.110 |

**CC(C)(C)[C@H]1CCCC[C@H]1O**

| conformer | shape | ΔE (eV) |
| --- | --- | --- |
| 1 | C1-C2-C5-C6 -168°; C9-C10-O11-H31 -53°; C2 on C5 equatorial; O11 on C10 axial | 0.000 |
| 2 | C1-C2-C5-C6 75°; C9-C10-O11-H31 -170°; C2 on C5 equatorial; O11 on C10 axial | 0.041 |
| 3 | C1-C2-C5-C6 170°; C9-C10-O11-H31 -54° | 0.249 |
| 4 | C1-C2-C5-C6 -171°; C9-C10-O11-H31 50° | 0.275 |

**CC(C)(C)[C@H]1CCCC[C@@H]1O**

| conformer | shape | ΔE (eV) |
| --- | --- | --- |
| 1 | C1-C2-C5-C6 39°; C9-C10-O11-H31 48°; C2 on C5 equatorial; O11 on C10 equatorial | 0.000 |
| 2 | C1-C2-C5-C6 41°; C9-C10-O11-H31 -59°; C2 on C5 equatorial; O11 on C10 equatorial | 0.011 |
| 3 | C1-C2-C5-C6 -174°; C9-C10-O11-H31 54° | 0.223 |
| 4 | C1-C2-C5-C6 44°; C9-C10-O11-H31 49° | 0.248 |
| 5 | C1-C2-C5-C6 43°; C9-C10-O11-H31 163° | 0.279 |

**CC(C)(C)[C@H]1CCCC[C@H]1S**

| conformer | shape | ΔE (eV) |
| --- | --- | --- |
| 1 | C1-C2-C5-C6 -45°; C9-C10-S11-H31 -51°; C2 on C5 equatorial; S11 on C10 axial | 0.000 |
| 2 | C1-C2-C5-C6 31°; C9-C10-S11-H31 -172°; C2 on C5 axial; S11 on C10 equatorial | 0.276 |
| 3 | C1-C2-C5-C6 59°; C9-C10-S11-H31 -48° | 0.287 |
| 4 | C1-C2-C5-C6 72°; C9-C10-S11-H31 57° | 0.298 |
| 5 | C1-C2-C5-C6 74°; C9-C10-S11-H31 -75°; C2 on C5 axial; S11 on C10 equatorial | 0.332 |

* * *

## Calculated bond dissociation enthalpy by substituent (gas phase, 298.15 K, ±2 kJ/mol)

| substituent | molecule | product | bond dissociation enthalpy (kJ/mol) |
| --- | --- | --- | --- |
=====
Talking about how he has coped the 20 year-old said: “Primary school was very difficult for me because i was still getting used to what happened. Being in year five and six and being wrapped up in bandages under my school shirt, I was still trying to understand it.
“When I got to secondary school I was maturing and getting old and i was starting to learn to live with my scars and starting to like them. They’re part of me now and there’s nothing I can do to change it.”
At 14 years-old Declan had an operation called ‘Integra’, used to treat the skin of people with severe and deep burns. Integra has two layers, the bottom (dermal) is made of a fibrous protein material (collagen) from cows and a substance made from shark cartilage. The top layer (epidermal) is made of silicone.
~~~
# Ladder of single atoms of Cl, Na and O, Na9Cl3O4, calculated

Start (Å):
Cl (-0.07, 1.91, 0.03); Na (-0.01, 3.85, 0.00); Na (0.02, 5.74, 0.05); Na (0.12, 7.67, -0.06); Na (0.03, 9.55, 0.10); Cl (0.01, 11.46, 0.03); O (4.07, -0.05, 0.07); Na (4.06, 1.96, 0.05); Na (4.02, 3.91, 0.09); Na (4.00, 5.77, -0.03); Na (4.04, 7.76, -0.01); Na (3.99, 9.58, -0.05); Cl (3.96, 11.53, -0.06); O (2.11, 2.15, -0.06); O (2.07, 6.13, -0.06); O (2.09, 9.82, -0.03)

Relaxed: Na9Cl3O4
Energy released: 31.5 eV, ±2%


# Pair of linked rings of single atoms of Br and K, K12Br12

Start (Å):
K (6.71, -0.02, -0.10); K (5.47, 3.30, -0.03); K (3.18, 5.46, -0.03); K (0.06, 6.31, -0.09); K (-3.37, 5.84, 0.04); K (-5.51, 3.20, 0.08); K (-6.37, 0.00, 0.01); K (-5.52, -3.18, 0.01); K (-3.39, -5.83, 0.00); K (-0.02, -6.31, 0.11); K (3.12, -5.39, 0.02); K (5.49, -3.28, 0.04); Br (13.46, -0.09, -0.01); Br (12.20, -0.09, 3.22); Br (9.88, 0.00, 5.40); Br (6.75, -0.01, 6.36); Br (3.26, -0.04, 5.79); Br (1.15, 0.02, 3.15); Br (0.49, 0.06, 0.03); Br (1.15, 0.11, -3.18); Br (3.21, 0.00, -5.71); Br (6.74, 0.03, -6.34); Br (9.85, 0.06, -5.44); Br (12.23, 0.08, -3.25)

Relaxed: K3Br10, K9 and Br2
Energy released: 2095 kJ/mol, ±2%

Heated to 2200 K, 1.5 ps at each temperature: K7Br7, K4Br4 and KBr


# Snake of single atoms of Zn, Zn12

Start (Å):
Zn (0.07, -0.06, -0.01); Zn (1.09, 1.69, -0.01); Zn (2.75, 2.81, -0.05); Zn (4.30, 1.49, -0.01); Zn (5.25, -0.26, 0.15); Zn (6.46, -2.03, -0.02); Zn (8.22, -2.73, -0.00); Zn (9.69, -1.24, -0.01); Zn (10.68, 0.66, -0.01); Zn (11.97, 2.20, -0.10); Zn (13.68, 2.48, -0.04); Zn (14.89, 0.97, 0.05)

Relaxed: 12 Zn
Energy released: 1398 kJ/mol, ±2%


# Star of single atoms of Be and O, Be10O11

Start (Å):
O -0.07 5.90 -0.01
Be -0.51 4.24 -0.06
O -1.11 2.72 0.04
Be -1.68 1.05 -0.05
O -2.14 -0.55 -0.03
Be -2.59 -2.26 0.03
O -3.20 -3.91 0.01
Be -1.59 -3.45 0.02
O -0.24 -2.32 -0.01
Be 1.24 -1.44 -0.08
O 2.64 -0.41 0.04
Be 4.05 0.69 -0.06
O 5.48 1.51 0.00
Be 2.72 1.89 -0.04
O 0.81 1.85 -0.02
Be -2.63 1.87 0.05
O -4.21 1.88 0.00
Be -3.95 0.73 -0.07
O 1.58 -3.37 0.04
Be 2.86 -4.46 0.05
O 2.58 -2.26 0.05

Relaxed: Be10O11
Energy released: 43.1 eV, ±2%


# Stick-man of single atoms of B and N, B9N9

Start (Å):
B 0.91 1.52 0.08
B -0.83 1.64 0.10
N -1.80 -0.01 -0.01
N -0.96 -1.56 -0.04
B 0.78 -1.53 -0.08
N -0.09 -3.55 -0.03
N 0.00 -5.33 0.04
N 0.03 -7.06 0.12
B -4.17 -1.88 0.09
B -2.53 -2.56 -0.05
N 2.45 -2.60 -0.02
B 4.08 -2.04 0.01
N -2.95 -11.71 0.02
B -2.13 -10.42 -0.09
N -1.22 -8.94 -0.02
B 1.31 -9.02 0.03
B 2.12 -10.32 -0.03
N 2.97 -11.74 0.12

Relaxed: B6N6 and B3N3
Energy released: 901 kcal/mol, ±2%

Heated to 2200 K, 1.5 ps at each temperature: B9N7 and N2


# Stick-man of single atoms of C and F, C12F8

Start (Å):
C 1.46 -0.16 0.04
C 0.59 1.17 -0.06
C -0.58 1.33 0.02
C -1.51 -0.08 0.01
C -0.80 -1.29 0.02
C 0.72 -1.33 0.12
F -0.15 -4.42 -0.02
F -0.01 -5.86 -0.12
C -3.39 -0.97 -0.00
C -2.23 -1.68 -0.05
C -1.20 -2.27 -0.03
C 1.06 -2.27 0.05
C 2.32 -1.66 0.04
C 3.50 -0.98 0.03
F -2.50 -9.80 0.00
F -1.70 -8.66 0.05
F -1.09 -7.60 -0.09
F 1.00 -7.60 0.02
F 1.75 -8.76 0.12
F 2.54 -9.78 -0.01

Relaxed: C12, 3 F2 and 2 F
Energy released: 2992 kJ/mol, ±2%

Heated to 2200 K, 1.5 ps at each temperature: C12F, 2 F2 (fluorine) and 3 F


Vibrations, computed (gas phase, harmonic)

CC(=O)c1c[nH]c(Br)n1, C5H5BrN2O:
~~~
“It’s used as artificial skin because it blends really well with human skin. Before that my burns were very hypertrophic, really thick and red and not very nice at all. Hopefully now I won’t need surgery again because its really elastic and stretchy.”
Whilst training to be a fire-fighter Declan is keen to raise awareness amongst children about fire safety and also wants to raise awareness for burn survivors.
Unrelated to the article above, calculated results:
/*
**Calculated enthalpies of isomers of C13H10N4O (gas phase, 298.15 K, ±3 kJ/mol)**

| isomer | ΔH relative to the lowest isomer listed (kJ/mol) |
| --- | --- |
| O=C(Nc1ccc2cccnc2c1)c1cnc[nH]1 | 0 |
| N#Cc1ccc(NC(=O)Nc2ccncc2)cc1 | 34 |
| O=C(Nc1ccc2nn[nH]c2c1)c1ccccc1 | 97 |
| c1cc(OCc2cnccn2)c2nccnc2c1 | 164 |
| c1ccc2nc(COc3ccncc3)nnc2c1 | 218 |
*/
“In one school it’s a rarity to find one child who has been burnt, or there may be one or two but people are unaware because people can cover up their scars. I’m very lucky, I’m able to cover up my scars, I can just put a t-shirt on and cover it up. For others it’s a bit different.
“I’ve found most people are really interested to know your story and how you manage. I have an artificial nipple done, so when you’re explaining it to them they are genuinely interested because they are unaware that you could even do things like that because it’s unlikely they or their friends have experienced it,” he said.
Restore is very excited about working with Declan on upcoming project and raising awareness about burn and scars together.